**Given**
KMg14Nb polymorphs (computed, from a machine-learned potential, ±7 meV/atom)

A) P-6m2, 376.0 Å³ per formula unit, relative energy 30 meV/atom; a = 6.485 Å, c = 10.324 Å
   K (0.667, 0.333, 0.000): 12 Mg at 3.24–3.34 Å
   Mg (0.677, 0.839, 0.000): 10 Mg at 3.14–3.35 Å, 2 K at 3.24 Å
   Mg (0.662, 0.831, 0.500): 10 Mg at 3.05–3.29 Å, 2 Nb at 3.24 Å
   Mg (0.832, 0.168, 0.269): 1 Nb at 3.02 Å, 10 Mg at 3.05–3.34 Å, 1 K at 3.34 Å
   Mg (0.333, 0.667, 0.241): 12 Mg at 3.15–3.26 Å
   Nb (0.667, 0.333, 0.500): 12 Mg at 3.02–3.24 Å

B) P4/mmm, 372.9 Å³ per formula unit, relative energy 0 meV/atom; a = 6.542 Å, c = 8.713 Å
   K (0.000, 0.000, 0.000): 12 Mg at 3.27–3.31 Å
   Mg (0.000, 0.000, 0.500): 12 Mg at 3.27–3.29 Å
   Mg (0.500, 0.500, 0.500): 12 Mg at 3.04–3.27 Å
   Mg (0.500, 0.000, 0.000): 8 Mg at 3.19 Å, 2 Nb at 3.27 Å, 2 K at 3.27 Å
   Mg (0.500, 0.000, 0.500): 12 Mg at 3.17–3.27 Å
   Mg (0.269, 0.731, 0.252): 10 Mg at 3.03–3.51 Å, 1 Nb at 3.06 Å, 1 K at 3.31 Å
   Nb (0.500, 0.500, 0.000): 12 Mg at 3.06–3.27 Å


K3Nb polymorphs (±0.6 kcal/mol)

1) I4/mmm, 186.8 Å³ per formula unit, energy above the lowest 0.0 kcal/mol
   K: 4 Nb at 3.98 Å, 8 K at 3.98–4.19 Å
   K: 8 K at 3.98 Å, 4 Nb at 4.19 Å
   Nb: 12 K at 3.98–4.19 Å
2) P6_3/mmc, 188.8 Å³ per formula unit, energy above the lowest 0.4 kcal/mol
   K: 8 K at 3.81–4.35 Å, 4 Nb at 3.95–4.08 Å
   Nb: 12 K at 3.95–4.08 Å


Relaxed crystal structures (±0.7 kcal/mol per atom)

### KNb3F9
Space group P1 (No. 1), 26 atoms in the conventional cell
Cell: a = 6.905 Å, b = 6.949 Å, c = 8.096 Å, α = 87.96 °, β = 87.82 °, γ = 61.20 °
K ×1; neighbours 13 F at 2.54–3.41 Å
K ×1; neighbours 9 F at 2.45–3.10 Å
Nb ×1; neighbours 6 F at 2.01–2.18 Å, 2 Nb at 2.77–2.90 Å
Nb ×1; neighbours 6 F at 2.00–2.18 Å, 1 Nb at 2.77 Å
Nb ×1; neighbours 6 F at 2.05–2.19 Å, 2 Nb at 2.72–2.88 Å
Nb ×1; neighbours 6 F at 2.04–2.20 Å, 1 Nb at 2.90 Å
Nb ×1; neighbours 6 F at 2.04–2.16 Å, 1 Nb at 2.88 Å
Nb ×1; neighbours 6 F at 2.02–2.24 Å, 1 Nb at 2.72 Å
F ×1; neighbours 2 Nb at 2.12 Å, 1 K at 2.69 Å
F ×1; neighbours 2 Nb at 2.12 Å, 1 K at 2.72 Å
F ×1; neighbours 2 Nb at 2.15 Å, 1 K at 2.89 Å
F ×1; neighbours 2 Nb at 2.06 Å, 2 K at 2.57–3.32 Å
F ×1; neighbours 2 Nb at 2.08–2.20 Å, 2 K at 2.90–3.10 Å
F ×1; neighbours 2 Nb at 2.01–2.07 Å, 2 K at 2.49–3.37 Å
F ×1; neighbours 2 Nb at 2.07 Å, 1 K at 2.84 Å
F ×1; neighbours 2 Nb at 2.02–2.04 Å, 2 K at 2.48–2.84 Å
F ×1; neighbours 2 Nb at 2.04–2.06 Å
F ×1; neighbours 2 Nb at 2.08–2.12 Å
F ×1; neighbours 2 Nb at 2.18 Å
F ×1; neighbours 2 Nb at 2.07 Å, 1 K at 2.54 Å
F ×1; neighbours 2 Nb at 2.19–2.24 Å, 1 K at 2.85 Å
F ×1; neighbours 2 Nb at 2.05 Å, 2 K at 2.61–3.11 Å
F ×1; neighbours 2 Nb at 2.09–2.17 Å, 2 K at 2.88–3.02 Å
F ×1; neighbours 2 Nb at 2.00–2.08 Å, 2 K at 2.45–3.41 Å
F ×1; neighbours 2 Nb at 2.13 Å, 1 K at 2.72 Å
F ×1; neighbours 2 Nb at 2.10–2.15 Å, 1 K at 2.68 Å
Volume 170.0 Å³ per formula unit, formation energy -834 kcal/mol

---

### K2NbO3F
Space group I4mm (No. 107), 14 atoms in the conventional cell
Cell: a = 3.941 Å, c = 13.582 Å
K ×2; neighbours 5 O at 2.78 Å, 4 F at 2.79 Å
K ×2; neighbours 1 F at 2.58 Å, 8 O at 2.79–2.95 Å
Nb ×2; neighbours 5 O at 1.81–1.98 Å, 1 F at 2.24 Å
O ×4; neighbours 2 Nb at 1.98 Å, 4 K at 2.78–2.95 Å
O ×2; neighbours 1 Nb at 1.81 Å, 5 K at 2.79 Å
F ×2; neighbours 1 Nb at 2.24 Å, 5 K at 2.58–2.79 Å
Volume 105.5 Å³ per formula unit, formation energy -453 kcal/mol
Same arrangement of atoms: Ba2ScO3F

---

### KNb4O5F

**Exercise**
Which lines before this have "potential" in them? List them unchanged.

**Solution**
KMg14Nb polymorphs (computed, from a machine-learned potential, ±7 meV/atom)